Starting at the line with "C2/m (No.", write out the rest of the lines further down.

'''
Crystal structures (calculated, machine-learned potential, ±0.03 eV per atom)

Sr2ScIrO6
Space group C2/m (No. 12), 20 atoms in the conventional cell
Cell: a = 9.712 Å, b = 5.606 Å, c = 5.661 Å, β = 125.47 °
Sr ×4; neighbours 12 O at 2.53–3.13 Å
Sc ×2; neighbours 6 O at 2.06 Å
Ir ×2; neighbours 6 O at 1.95 Å
O ×4; neighbours 1 Ir at 1.95 Å, 1 Sc at 2.06 Å, 4 Sr at 2.53–3.13 Å
O ×8; neighbours 1 Ir at 1.95 Å, 1 Sc at 2.06 Å, 4 Sr at 2.63–3.00 Å
Volume 125.5 Å³ per formula unit, formation energy -26.70 eV per formula unit

Sm3IrO7
Space group Cmcm (No. 63), 44 atoms in the conventional cell
Cell: a = 10.679 Å, b = 7.281 Å, c = 7.413 Å
Sm ×4; neighbours 8 O at 2.33–2.66 Å
Sm ×8; neighbours 7 O at 2.25–2.49 Å
Ir ×4; neighbours 6 O at 1.97 Å
O ×4; neighbours 2 Ir at 1.98 Å, 2 Sm at 2.49 Å
O ×8; neighbours 4 Sm at 2.25–2.33 Å
O ×16; neighbours 1 Ir at 1.97 Å, 3 Sm at 2.37–2.66 Å
Volume 144.1 Å³ per formula unit, formation energy -31.78 eV per formula unit
'''

Space group C2/m (No. 12), 20 atoms in the conventional cell
Cell: a = 9.712 Å, b = 5.606 Å, c = 5.661 Å, β = 125.47 °
Sr ×4; neighbours 12 O at 2.53–3.13 Å
Sc ×2; neighbours 6 O at 2.06 Å
Ir ×2; neighbours 6 O at 1.95 Å
O ×4; neighbours 1 Ir at 1.95 Å, 1 Sc at 2.06 Å, 4 Sr at 2.53–3.13 Å
O ×8; neighbours 1 Ir at 1.95 Å, 1 Sc at 2.06 Å, 4 Sr at 2.63–3.00 Å
Volume 125.5 Å³ per formula unit, formation energy -26.70 eV per formula unit

Sm3IrO7
Space group Cmcm (No. 63), 44 atoms in the conventional cell
Cell: a = 10.679 Å, b = 7.281 Å, c = 7.413 Å
Sm ×4; neighbours 8 O at 2.33–2.66 Å
Sm ×8; neighbours 7 O at 2.25–2.49 Å
Ir ×4; neighbours 6 O at 1.97 Å
O ×4; neighbours 2 Ir at 1.98 Å, 2 Sm at 2.49 Å
O ×8; neighbours 4 Sm at 2.25–2.33 Å
O ×16; neighbours 1 Ir at 1.97 Å, 3 Sm at 2.37–2.66 Å
Volume 144.1 Å³ per formula unit, formation energy -31.78 eV per formula unit